Class ContextEvaluatorAdapter

All Implemented Interfaces:

[simulation data, not part of this piece]
'''
Calculated reaction thermochemistry (gas phase, 298.15 K, ±0.6 kcal/mol)

| reaction | type | reaction enthalpy (kcal/mol) | Gibbs energy of reaction (kcal/mol) |
| --- | --- | --- | --- |
| OC(Br)(CS)CC1CCC1 ⇌ OC(=CC1CCC1)CS + hydrogen bromide (Br) | reverse of the addition of hydrogen bromide to the C=C bond | 18.0 | 6.3 |
| OC(Cl)(CS)CC1CCC1 ⇌ OC(=CC1CCC1)CS + hydrogen chloride (Cl) | reverse of the addition of hydrogen chloride to the C=C bond | 16.5 | 4.9 |

-----

Electron affinities of radicals (calculated, isolated molecules, 298.15 K, ±0.02 eV):

radical	anion	electron affinity (eV)
[CH2]C(=O)NC1CC(C=O)CCC1=O	[CH2-]C(=O)NC1CC(C=O)CCC1=O	1.813
CC(=O)[N]C1CC(C=O)CCC1=O	CC(=O)[N-]C1CC(C=O)CCC1=O	3.035
CC(=O)N[C]1CC(C=O)CCC1=O	CC(=O)N[C-]1CC(C=O)CCC1=O	1.978
CC(=O)NC1C[C](C=O)CCC1=O	CC(=O)NC1C[C-](C=O)CCC1=O	2.178
CC(=O)NC1CC(C=O)C[CH]C1=O	CC(=O)NC1CC(C=O)C[CH-]C1=O	2.353

-----

Distorted molecules: computed positions (Å) and forces (eV/Å, ±0.009); atoms in the order of the SMILES, hydrogens last

C#CC/C=C\C(=O)OCCC(=O)O

Energy above the relaxed shape: 6.705 eV

23
positions, forces
C -3.148 3.685 2.026 7.920 -2.612 -2.462
C -1.968 3.279 1.641 -17.036 5.804 5.731
C -0.809 2.952 1.287 10.068 -0.273 -5.312
C -0.146 2.002 2.050 0.909 -3.540 1.646
C 0.290 0.778 1.967 3.556 -5.138 -5.428
C 0.769 0.086 0.454 -2.312 8.034 1.672
O 0.820 0.759 -0.548 -1.863 1.382 -1.007
O 1.445 -0.924 0.474 0.981 -5.661 6.570
C 1.531 -1.715 -0.587 2.459 2.923 -5.329
C 0.297 -2.063 -1.337 0.296 -7.281 1.085
C 0.716 -2.817 -2.653 -1.655 0.889 0.498
O 1.847 -3.059 -2.987 -2.065 -0.241 -0.162
O -0.573 -3.116 -3.451 5.219 -1.217 0.794
H -4.158 3.692 2.233 -1.397 0.236 0.326
H -0.015 3.747 1.179 -1.036 0.124 -0.032
H -0.851 2.531 0.315 0.063 -0.257 -1.549
H -0.167 1.924 3.042 -0.674 2.340 4.752
H 0.822 0.096 2.695 -1.224 1.417 -0.114
H 2.239 -2.447 -0.336 0.324 -1.477 -0.090
H 2.053 -0.939 -1.299 -0.288 -2.051 0.239
H -0.338 -1.375 -1.679 -2.200 3.274 -0.674
H -0.391 -2.912 -0.745 1.622 2.184 -1.407
H -0.074 -3.805 -3.999 -1.666 1.140 0.250

CC#CBCCl

Energy above the relaxed shape: 0.179 eV

12
positions, forces
C -1.334 -0.750 -2.271 0.602 0.984 -0.659
C -0.620 -0.075 -1.216 1.278 0.649 1.823
C -0.001 0.439 -0.277 -1.262 -1.142 -1.982
B 0.770 1.008 0.838 0.538 1.432 0.606
C 1.051 0.294 2.198 1.504 -1.783 -1.266
Cl 0.486 -1.433 2.292 -0.052 0.444 0.039
H -0.738 -0.774 -3.178 0.145 0.088 -0.101
H -1.594 -1.740 -2.043 -0.369 -1.293 0.557
H -2.212 -0.185 -2.493 -0.731 0.278 -0.226
H 1.214 2.157 0.754 -0.260 -0.802 0.039
H 0.671 0.799 3.029 -0.661 0.822 1.276
H 2.154 0.198 2.344 -0.731 0.324 -0.107

COCC/N=C\[SiH3]

Energy above the relaxed shape: 0.240 eV

18
positions, forces
C 0.726 -1.533 1.643 0.059 -0.009 0.036
O 0.485 -0.748 0.499 -0.107 -0.741 -0.594
C -0.384 -1.435 -0.428 -2.682 4.579 2.459
C -0.777 -0.355 -1.460 0.326 -0.726 -0.057
N -1.613 0.690 -0.887 0.101 -0.316 0.162
C -1.047 1.695 -0.339 0.018 -0.014 0.029
Si 0.776 2.150 -0.103 -0.005 0.000 0.015
H 1.430 -0.988 2.267 0.005 -0.001 0.022
H 1.159 -2.501 1.373 0.013 0.013 0.042
H -0.198 -1.704 2.203 -0.008 -0.006 0.002
H 0.039 -2.251 -0.845 1.529 -2.663 -1.345
H -1.325 -1.676 0.144 0.795 -0.236 -0.584
H -1.347 -0.854 -2.241 -0.036 0.079 -0.108
H 0.147 0.033 -1.897 -0.010 0.051 -0.032
H -1.746 2.414 0.099 -0.002 0.015 -0.038
H 1.713 1.439 -0.985 0.006 -0.004 -0.009
H 1.139 1.953 1.311 0.002 -0.005 0.002
H 0.863 3.599 -0.392 -0.005 -0.015 0.002
'''

public class ContextEvaluatorAdapter extends Object implements ContextEvaluator
Default behavior implementation of ContextEvaluator passed to SymbolicPropogator Override methods to inspect context.
  • Constructor Details

    • ContextEvaluatorAdapter

      public ContextEvaluatorAdapter()
  • Method Details

    • evaluateContextBefore

      public boolean evaluateContextBefore(VarnodeContext context, Instruction instr)
      Description copied from interface: ContextEvaluator
      Evaluate the current instruction given the context before the instruction is evaluated
      Specified by:
      evaluateContextBefore in interface ContextEvaluator
      context - describes current state of registers
      instr - instruction whose context has not yet been applied
      true if evaluation should stop
    • evaluateContext

      public boolean evaluateContext(VarnodeContext context, Instruction instr)
      Description copied from interface: ContextEvaluator
      Evaluate the current instruction given the final context for the instruction
      Specified by:
      evaluateContext in interface ContextEvaluator
      context - describes current state of registers
      instr - instruction whose context has been applied
      true if evaluation should stop, false to continue evaluation
    • evaluateConstant

      public Address evaluateConstant(VarnodeContext context, Instruction instr, int pcodeop, Address constant, int size, DataType dataType, RefType refType)
      Description copied from interface: ContextEvaluator
      Evaluate a potential constant to be used as an address or an interesting constant that should have a reference created for it. Computed values that are not know to be used as an address will be passed to this function. For example a value passed to a function, or a stored constant value.
      Specified by:
      evaluateConstant in interface ContextEvaluator
      context - current program context
      instr - instruction on which this reference was detected
      pcodeop - the PcodeOp operation that is causing this potential constant
      constant - constant value (in constant.getOffset() )
      size - size of constant value in bytes
      dataType - dataType associated with the reference if known
      refType - reference type (flow, data/read/write)
      the original address unchanged if it should be a reference null if the constant reference should not be created a new address if the value should be a different address or address space Using something like instr.getProgram().getAddressFactory().getDefaultAddressSpace();
    • evaluateReference

      public boolean evaluateReference(VarnodeContext context, Instruction instr, int pcodeop, Address address, int size, DataType dataType, RefType refType)
      Description copied from interface: ContextEvaluator
      Evaluate the reference that has been found on this instruction. Computed values that are used as an address will be passed to this function. For example a value passed to a function, or a stored constant value.
      Specified by:
      evaluateReference in interface ContextEvaluator
      context - current program context
      instr - instruction on which this reference was detected
      pcodeop - the PcodeOp operation that is causing this reference
      address - address being referenced
      size - size of the item being referenced (only non-zero if load or store of data)
      dataType - dataType associated with the reference if known
      refType - reference type (flow, data/read/write)
      false if the reference should be ignored (or has been taken care of by this routine)
    • evaluateDestination

      public boolean evaluateDestination(VarnodeContext context, Instruction instruction)
      Description copied from interface: ContextEvaluator
      Evaluate the instruction for an unknown destination
      Specified by:
      evaluateDestination in interface ContextEvaluator
      context - current register context
      instruction - instruction that has an unknown destination
      true if the evaluation should stop, false to continue evaluation
    • evaluateReturn

      public boolean evaluateReturn(Varnode retVN, VarnodeContext context, Instruction instruction)
      Description copied from interface: ContextEvaluator
      Evaluate the target of a return
      Specified by:
      evaluateReturn in interface ContextEvaluator
      retVN - varnode that is the target of a RETURN pcodeop
      context - current register context
      instruction - instruction that has an unknown destination
      true if the evaluation should stop, false to continue evaluation
    • unknownValue

      public Long unknownValue(VarnodeContext context, Instruction instruction, Varnode node)
      Description copied from interface: ContextEvaluator
      Called when a value is needed for a register that is unknown
      Specified by:
      unknownValue in interface ContextEvaluator
      context - current register context
      instruction - instruction that has an unknown destination
      node - varnode for the register being accessed to obtain a value
      null if the varnode should not have an assumed value. a long value if the varnode such as a Global Register should have an assumed constant
    • followFalseConditionalBranches

      public boolean followFalseConditionalBranches()
      Description copied from interface: ContextEvaluator
      Follow all branches, even if the condition evaluates to false, indicating it shouldn't be followed.
      Specified by:
      followFalseConditionalBranches in interface ContextEvaluator
      true if false evaluated conditional branches should be followed.
    • evaluateSymbolicReference

      public boolean evaluateSymbolicReference(VarnodeContext context, Instruction instr, Address address)
      Description copied from interface: ContextEvaluator
      Evaluate the reference that has been found on this instruction that points into an unknown space that has been designated as tracked.
      Specified by:
      evaluateSymbolicReference in interface ContextEvaluator
      context - current program context
      instr - instruction on which this reference was detected
      address - address being referenced
      false if the reference should be ignored (or has been taken care of by this routine) true to allow the reference to be created
    • allowAccess

      public boolean allowAccess(VarnodeContext context, Address addr)
      Description copied from interface: ContextEvaluator
      Evaluate the address and check if the access to the value in the memory location to be read The address is read-only and is not close to this address.
      Specified by:
      allowAccess in interface ContextEvaluator
      context - current program context
      addr - Address of memory where location is attempting to be read
      true if the access should be allowed